Hidden Rewards

You see them everywhere. Links to hosting providers, Amazon, and other referral programs. Ads, like Google or Yahoo, are clearly indicated as ads but Amazon links often aren't. Referral programs, especially for hosting companies, almost never are.

My question to you is whether there should an obligation from the site owner to disclose these types of things? Does it matter whether the site owner receives any financial bonus from including a link on their site? Does it matter if they make a full post about a product or service and receive a financial bonus from any link on the page? Does it matter if the product or service in question asks for and is willing to pay for a review on the site?

Published November 17, 2005 · Updated September 14, 2006


10 Comments · RSS feed
Wesley Walser said on November 17, 2005

There is a lot of discussion about this recently, I think mainly out of the rise of 'pro blogging'. I personally don't see why there should be any obligation for bloggers to tell that what they are linking to is a referral link. Now I do assume that what they are linking to is something that they are actually supporting.

Links to your hosting company are fine, because you pay them, you hopefully support others using their service. Amazon referral links should be fine. If you are reading the books, or those books are on your wanted list then you would buy the books, therefore if someone wants to read it because you have/would they you should get a kickback from that.

The sites that are linking every referral program to high heaven just because they want money will eventually get weeded out because people either realize what they are doing, or their content suffers in quality. If people still read them, and they still make money, then their content is apparently still up to par, so perhaps they deserve to get paid.

Ben Kennedy said on November 17, 2005

I think there is a clear line between payola reviews and other links. What's important is the intent of the poster, and the perception of the reader.

If you are linking to some product I might want to purchase, there's no harm in a referral kick-back so long as the link goes toward true and valid information -- I don't particularly care whether you make 5 cents from it, so long as I'm buying what I expect. However if you are shilling a review for some paid sponsor in a context where the reader assumes greater integrity, well, that's bad.

Nathan Smith said on November 17, 2005

Well, yes and no. Here are examples: On my site, sonspring.com I have a Dreamhost referral link in the footer, and a little plug on the side of some pages, because they have a good service that I can in good conscience recommend.

Next comes a data listing. The piece continues afterwards.
'''
Crystal structures of BaSrNdSbO6 (calculated, from a machine-learned potential, ±1.5 kcal/mol)

1) P222, 150.2 Å³ per formula unit, energy above the lowest 0.8 kcal/mol; a = 8.413 Å, b = 8.449 Å, c = 8.455 Å
   Ba: 12 O at 2.72–3.41 Å
   Sr: 8 to 12 O at 2.56–3.36 Å
   Nd: 6 O at 2.27–2.31 Å
   Sb: 6 O at 1.98 Å
   O: 1 Sb at 1.98 Å, 1 Nd at 2.27–2.31 Å, 1 to 3 Sr at 2.56–3.36 Å, 1 to 3 Ba at 2.72–3.41 Å

2) F-43m, 152.2 Å³ per formula unit, energy above the lowest 7.2 kcal/mol; a = 8.476 Å
   Ba: 12 O at 3.00 Å
   Sr: 12 O at 3.00 Å
   Nd: 6 O at 2.27 Å
   Sb: 6 O at 1.97 Å
   O: 1 Sb at 1.97 Å, 1 Nd at 2.27 Å, 2 Sr at 3.00 Å, 2 Ba at 3.00 Å

3) P-1, 149.9 Å³ per formula unit, energy above the lowest 0.0 kcal/mol; a = 5.963 Å, b = 5.968 Å, c = 8.424 Å, α = 89.6 °, β = 89.6 °, γ = 89.8 °
   Ba: 12 O at 2.71–3.54 Å
   Sr: 10 O at 2.58–3.37 Å
   Nd: 6 O at 2.29–2.32 Å
   Sb: 6 O at 1.98–2.00 Å
   O: 1 Sb at 1.98–2.00 Å, 1 Nd at 2.29–2.32 Å, 1 to 2 Sr at 2.58–3.37 Å, 2 Ba at 2.71–3.54 Å


Crystal structures of BaSrO2 (±7 meV/atom)

1) P4/mmm, 76.4 Å³ per formula unit, relative energy 29 meV/atom
   Ba: 6 O at 2.67 Å
   Sr: 6 O at 2.67 Å
   O: 2 Ba at 2.67 Å, 4 Sr at 2.67 Å
   O: 2 Sr at 2.67 Å, 4 Ba at 2.67 Å

2) R-3m, 75.6 Å³ per formula unit, relative energy 0 meV/atom
   Ba: 6 O at 2.72 Å
   Sr: 6 O at 2.61 Å
   O: 3 Sr at 2.61 Å, 3 Ba at 2.72 Å


Relaxed crystal structures (calculated, ±0.05 eV per atom)

MgP4Br12O4
Space group P1 (No. 1), 21 atoms in the conventional cell
Cell: a = 6.847 Å, b = 9.217 Å, c = 10.297 Å, α = 96.39 °, β = 103.68 °, γ = 91.12 °
Mg ×1 at 0.9453 0.5513 0.9599; neighbours 2 O at 1.97 Å, 2 Br at 2.41–2.48 Å
P ×1 at 0.4038 0.7861 0.6654; neighbours 1 O at 1.47 Å, 1 Br at 2.28 Å
P ×1 at 0.6298 0.2765 0.2834; neighbours 1 O at 1.46 Å, 3 Br at 2.16–2.18 Å
P ×1 at 0.8724 0.7886 0.1917; neighbours 1 O at 1.48 Å, 3 Br at 2.13–2.15 Å
P ×1 at 0.0421 0.2178 0.8524; neighbours 1 O at 1.48 Å, 3 Br at 2.14 Å
Br ×1 at 0.6449 0.3976 0.4775; neighbours 1 P at 2.16 Å
Br ×1 at 0.7916 0.0920 0.7197; neighbours 1 P at 2.15 Å
Br ×1 at 0.2236 0.2959 0.7292; neighbours 1 P at 2.14 Å
Br ×1 at 0.7269 0.9210 0.0408; neighbours 1 P at 2.15 Å
Br ×1 at 0.1697 0.6150 0.5398; neighbours 1 P at 2.28 Å
Br ×1 at 0.9421 0.2764 0.2685; neighbours 1 P at 2.18 Å
Br ×1 at 0.4879 0.4212 0.1403; neighbours 1 P at 2.17 Å
Br ×1 at 0.7061 0.7984 0.3430; neighbours 1 P at 2.13 Å
Br ×1 at 0.1605 0.8953 0.2832; neighbours 1 P at 2.14 Å
Br ×1 at 0.2574 0.6772 0.9590; neighbours 1 Mg at 2.41 Å
Br ×1 at 0.2125 0.0630 0.9662; neighbours 1 P at 2.14 Å
Br ×1 at 0.6512 0.5662 0.7689; neighbours 1 Mg at 2.48 Å
O ×1 at 0.5315 0.1309 0.2640; neighbours 1 P at 1.46 Å
O ×1 at 0.8861 0.6373 0.1298; neighbours 1 P at 1.48 Å, 1 Mg at 1.97 Å
O ×1 at 0.5065 0.8480 0.5719; neighbours 1 P at 1.47 Å
O ×1 at 0.9790 0.3380 0.9391; neighbours 1 P at 1.48 Å, 1 Mg at 1.98 Å
Volume 626.8 Å³ per formula unit, formation energy -20.90 eV per formula unit

MgH20N4Br4O4
Space group P1 (No. 1), 33 atoms in the conventional cell
Cell: a = 7.231 Å, b = 7.841 Å, c = 8.067 Å, α = 87.84 °, β = 66.89 °, γ = 83.87 °
Mg ×1 at 0.9245 0.8454 0.0505; neighbours 1 O at 1.99 Å, 3 Br at 2.45–2.50 Å
H ×1 at 0.2644 0.9088 0.4462; neighbours 1 N at 1.02 Å
H ×1 at 0.7321 0.6594 0.9227; neighbours 1 O at 1.00 Å
H ×1 at 0.6964 0.1068 0.6179; neighbours 1 N at 1.03 Å
H ×1 at 0.3124 0.3991 0.0881; neighbours 1 N at 1.04 Å
H ×1 at 0.2062 0.0911 0.5585; neighbours 1 N at 1.02 Å
'''

On another site I did, but am not the sole contributor to, godbit.com, I don't have such links, because other guys are involved in creating the content. In that case, I think it would be misleading for me to profit from their labors. Plus, I want to keep the focus of that site away from money, and more towards free information.

Matt said on November 17, 2005

I was under the impression talking about your Adsense money or encouraging it at least is one of the things they can use against you, i.e. not pay you.

I think this could be a good opportunity to make use of the XFN microformat to distinguish what each link is... that way it's there if you really need to know.

Tim said on November 17, 2005

This is something I've been wondering as well. It came to my mind not too long ago, when I was reading Jeffrey Zeldman's (daily) report. I was clicking on every link he provided, thinking that if Mr. Z. put a link to something on his site, well, it was worth the click. (and after all, on the web almost everything is just one click away.
His words were pure gold to me. But some posts sneaked doubt in my mind. I couldn't tell if he was payed or not do review some (37s) products. Then others famous name (hicks and co.) did the same thing.
I trust them for only providing content relevant to their readers, and I'm sure gentlemen like those, would announce links that are part of a referral program or anything of this kind.
If you've instored some trust btw your readers and you, then mentionning which links are "rewarded" should not hurt your readership... if it's relevant to them.
For instance, I wouldn't mind YOU linking to some JS book on amazon and making some cents on it. I consider you as a "trusted" blogger, and your longevity speaks for itself. So pls, tell us which link are referrals... it will just make us trust you even more.

ps: I'm coming over to Toronto (from Montreal) for the weekend... any suggestion of what I should visit ? Thx !

Jonathan Snook said on November 18, 2005

I've also maintained full disclosure about any referrer links. Just as I'll be honest about any financial remuneration that I receive for linking or discussing a particular topic.

I just see people do it all the time and it always bothered me a little that they weren't up front about it. I'm certainly not going to call them on it as it seems clear that others are a little more blas? about it.

ps, Tim: I'm in Ottawa, so I'd recommend you take some tomatoes and take out a few Leaf fans. ;)

Tim said on November 18, 2005

Ooops ! Sorry Jonathan ! :-S
Glad to hear you'll maintain full disclosure about referrer links and stuff. :-)

Bobby said on November 18, 2005

This is some cool functionality

Professional web design Specialist said on November 19, 2005

i think there should be some sort of agreement between the two parties

Jonathan Fenocchi said on November 19, 2005

I say, if someone can make money off of it, more power to 'em. Honestly I don't mind, and I don't really need to know about it.

However, I do believe that, if inquired, those who profit from my purchase should elaborate information willingly and responsibly.

Sorry, comments are closed for this post. If you have any further questions or comments, feel free to send them to me directly.